
include vmm.inc

mov     eax, FaultNo          ; fault number to hook
mov     esi, OFFSET32 FaultProc ; points to a fault handler
VMMcall Hook_PM_Fault

jc      not_installed           ; carry flag set if not installed
; The following line is optional. See the following comments section.
mov     [Previous], esi         ; points to previous fault handler (if any)

Installs a fault handler procedure for faults encountered by protected mode applications. Virtual devices typically install fault handlers while processing the Sys_Critical_Init control message to handle faults, such as general protection faults, that the VMM fault handlers cannot handle. The VMM installs its fault handlers only after the Sys_Critical_Init control message. Virtual devices install fault handlers after Sys_Critical_Init to handle faults before the fault is passed to the VMM fault handlers. Uses ESI, Flags.


Fault number for which to install the fault handler. The fault number cannot be 02h, and must not be greater than 4Fh.


Points to the fault handler to install, which should be a hook procedure in order to be compatible with future versions of Windows. For more information about the handler, see below.

A virtual device can install a fault handler while processing the Sys_Critical_Init message or at a later time. When a fault occurs, fault handlers installed after the Sys_Critical_Init message receive control first, the VMM fault handlers receive control next, and fault handlers installed during the Sys_Critical_Init message receive control last. (Of course, dynamically-loaded VxDs have no choice but to install the fault handler after Sys_Critical_Init, since they haven't yet been loaded at the time the Sys_Critical_Init message is broadcast.

The system disables interrupts, and calls the fault handler as follows:

mov     ebx, VM                 ; current VM handle
mov     ebp, OFFSET32 crs       ; points to a Client_Reg_Struc
call    [FaultProc]

The VM parameter is a handle identifying the current virtual machine, and the crs parameter points to a Client_Reg_Struc structure containing the register values for the current virtual machine.

Next comes a data listing. The article continues afterwards.
+++
# Relaxed crystal structure (calculated, machine-learned potential, ±0.05 eV/atom)

### Ti21Re25
Space group R-3c (No. 167), 276 atoms in the conventional cell
Cell: a = 24.836 Å, c = 8.440 Å
Ti ×18; neighbours 4 Re at 2.77–2.79 Å, 10 Ti at 2.93–3.91 Å
Ti ×36; neighbours 7 Re at 2.80–2.94 Å, 7 Ti at 2.93–3.41 Å
Ti ×36; neighbours 12 Re at 2.96–3.06 Å, 4 Ti at 3.00–3.14 Å
Ti ×36; neighbours 8 Re at 2.85–3.15 Å, 7 Ti at 2.87–3.91 Å
Re ×6; neighbours 6 Re at 2.62 Å, 6 Ti at 2.96 Å
Re ×18; neighbours 6 Re at 2.53–2.68 Å, 6 Ti at 2.97 Å
Re ×18; neighbours 4 Re at 2.55–2.61 Å, 8 Ti at 2.79–3.02 Å
Re ×36; neighbours 5 Re at 2.52–2.58 Å, 7 Ti at 2.89–3.06 Å
Re ×36; neighbours 5 Re at 2.49–2.61 Å, 7 Ti at 2.77–3.15 Å
Re ×36; neighbours 5 Re at 2.57–2.61 Å, 7 Ti at 2.85–3.04 Å
Volume 751.5 Å³ per formula unit, formation energy -0.224 eV/atom
+++
Back to the article.

If the fault procedure does not process the fault, it should pass the fault to the previous fault handler as stored into the hook variable, making sure that all registers are preserved (not just the registers containing input parameters).

The default fault handler calls the fault vector installed by the protected-mode application. (Protected-mode fault hooks gain control before the application sees the fault.)

If the fault handler processes the fault, the handler should return without chaining by executing a near ret instruction (not an iret instruction).

The fault handler can modify the EAX, EBX, ECX, EDX, ESI, and EDI registers.

Do not use this service to install a fault handler for the Non-Maskable Interrupt (NMI). Instead, a virtual device must use the Get_NMI_Handler_Addr and Set_NMI_Handler_Addr services.

Do not use this service to install handlers for hardware interrupts. Instead, a virtual device must use virtual PIC device services.

See also Hook_V86_Fault, Hook_VMM_Fault